Polynomial Addition Polynomial Arithmetic Algorithms

____________
Reaction energies between solids at 0 K (calculated, from a machine-learned potential)

CsF + XeF6 ⟶ CsXeF7   -82 ± 6 kJ/mol
MnTe + Cs2Te ⟶ Cs2MnTe2   -78 ± 14 kJ/mol
BiCl3 + 3 TlCl ⟶ Tl3BiCl6   -36 ± 7 kJ/mol

5 Bi2O3 + 3 Nb2O5 ⟶ 2 Bi5Nb3O15   -2.91 ± 0.7 eV
3 ZnO + 2 SO3 ⟶ Zn3S2O9   -3.58 ± 0.3 eV
Sb2O3 + CrO3 ⟶ CrSb2O6   -2.05 ± 0.15 eV

Fe2O3 + 4 Li2O ⟶ Li8Fe2O7   -46 ± 30 kJ/mol
La2O3 + 2 CeO2 ⟶ La2Ce2O7   22 ± 18 kJ/mol
2 ZrF4 + BaF2 ⟶ BaZr2F10   -32 ± 9 kJ/mol
ZrS2 + Pr2S3 ⟶ Pr2ZrS5   -53 ± 18 kJ/mol

2 KCl + TbCl3 → K2TbCl5
Formation energies (eV): KCl -4.53; TbCl3 -10.49; K2TbCl5 -20.09.
ΔE = 1×(-20.09) − 2×(-4.53) − 1×(-10.49) = -0.54 ± 0.06 eV

3 BaS + 2 ZrS2 → Ba3Zr2S7
Formation energies (eV): BaS -4.9065; ZrS2 -5.2276; Ba3Zr2S7 -26.1206.
ΔE = 1×(-26.1206) − 3×(-4.9065) − 2×(-5.2276) ≈ -0.95 ± 0.3 eV

Li2O + PtO2 → Li2PtO3
Formation energies (eV): Li2O -6.23; PtO2 -1.72; Li2PtO3 -9.09.
ΔE = 1×(-9.09) − 1×(-6.23) − 1×(-1.72) = -1.14 ± 0.1 eV
____________
Back to the article.
J.E.D.I Polynomial Addition

-- calculated results --
<<<
## Relaxed crystal structure (computed, machine-learned potential, ±0.03 eV per atom)

FeV2S4
Space group P1 (No. 1), 28 atoms in the conventional cell
Cell: a = 6.468 Å, b = 6.662 Å, c = 11.401 Å, α = 88.26 °, β = 89.67 °, γ = 61.10 °
V ×1; neighbours 6 S at 2.39–2.45 Å
V ×1; neighbours 6 S at 2.30–2.50 Å, 2 V at 2.78–2.87 Å
V ×1; neighbours 6 S at 2.30–2.52 Å, 2 V at 2.78–2.82 Å
V ×1; neighbours 6 S at 2.30–2.51 Å, 1 V at 2.82 Å
V ×1; neighbours 6 S at 2.30–2.51 Å, 1 V at 2.83 Å
V ×1; neighbours 6 S at 2.30–2.51 Å, 2 V at 2.78–2.83 Å
V ×1; neighbours 6 S at 2.30–2.51 Å, 2 V at 2.78–2.85 Å
V ×1; neighbours 6 S at 2.31–2.50 Å, 2 V at 2.85–2.87 Å
Fe ×1; neighbours 6 S at 2.36–2.49 Å
Fe ×1; neighbours 6 S at 2.38–2.44 Å
Fe ×1; neighbours 6 S at 2.36–2.48 Å
Fe ×1; neighbours 6 S at 2.30–2.57 Å
S ×1; neighbours 2 Fe at 2.38–2.54 Å, 3 V at 2.42–2.51 Å
S ×1; neighbours 3 V at 2.30–2.32 Å, 1 Fe at 2.38 Å
S ×1; neighbours 2 Fe at 2.43–2.46 Å, 3 V at 2.44–2.50 Å
S ×1; neighbours 3 V at 2.30–2.32 Å, 1 Fe at 2.38 Å
S ×1; neighbours 2 V at 2.30 Å, 2 Fe at 2.31–2.36 Å
S ×1; neighbours 2 Fe at 2.44–2.48 Å, 3 V at 2.45–2.51 Å
S ×1; neighbours 2 Fe at 2.41–2.57 Å, 3 V at 2.42–2.46 Å
S ×1; neighbours 1 Fe at 2.30 Å, 3 V at 2.34–2.40 Å
S ×1; neighbours 3 V at 2.31–2.39 Å, 1 Fe at 2.32 Å
S ×1; neighbours 2 Fe at 2.38–2.52 Å, 3 V at 2.42–2.51 Å
S ×1; neighbours 2 Fe at 2.42–2.49 Å, 3 V at 2.48–2.51 Å
S ×1; neighbours 3 V at 2.30–2.32 Å, 1 Fe at 2.38 Å
S ×1; neighbours 3 V at 2.30–2.32 Å, 1 Fe at 2.36 Å
S ×1; neighbours 3 V at 2.43–2.50 Å, 2 Fe at 2.44–2.48 Å
S ×1; neighbours 3 V at 2.32 Å, 1 Fe at 2.39 Å
S ×1; neighbours 1 Fe at 2.42 Å, 4 V at 2.45–2.52 Å
Volume 107.5 Å³ per formula unit, formation energy -6.63 eV per formula unit
>>>
The piece goes on here.
In adding two polynomials P and Q, the sum is retained in Q. Three running pointers are needed: • α to point to the current term node in polynomial P and • β to point to the current term in polynomial Q • σ points to the node behind β . This is used during insertion and deletion in Q to make the time complexity O1. The state of α and β , will fall in one of the following cases: • EXPO α EXPO β Action: Advance the pointers to polynomial Q one node up • EXPO α EXPO β Action: Copy the current term in P and insert before the current term in Q, then advance α • EXPO α = EXPO β • If EXPO α 0, both pointers α and β have come full circle and are now pointing to the list heads Action: Terminate the procedure • Else, α and β are pointing to two terms which can be added Action: Add the coefficients. When the result is zero, delete the node from Q. Move P and Q to the next term. For example, add the following two polynomials: P = 67xy 2 z + 32x 2 yz – 45xz 5 + 6x - 2x 3 y 2 z Q = 15x 3 y 2 z - 9xyz + 5y 4 z 3 - 32x 2 yz Since the two polynomials are not in canonical form, their terms have to be reordered before they are represented as: Figure 1.125 Polynomials P and Q Data Structures 138 J.E.D.I Adding the two, Expo α = Expo β adding α and β : Expo α = Expo β adding α and β results to deleting the node pointed to by β : Expo α Expo β insert α between σ and β : Data Structures 139 J.E.D.I Expo α Expo β , advance σ and β : Expo α Expo β , insert α into Q: Expo α Expo β , insert α into Q: Figure 1.126 Addition of Polynomials P and Q Since both P and Q are in canonical form, one pass is sufficient. If the operands are not in canonical form, the procedure will not yield the correct result. If P has m terms and Q has n terms, the time complexity of the algorithm is Om+n. With this algorithm, there is no need for special handling of the zero polynomial. It works with zero P andor Q. However, since the sum is retained in Q, it has to be duplicated if the need to use Q after the addition will arise. It could be done by calling the method addQ, P of class Polynomial, where P is initially the zero polynomial and will contain the duplicate of Q. The following is the Java implementation of this procedure: Performs the operation Q = P + Q, Q is [this] polynomial void addPolynomial P{ Roving pointer in P PolyTerm alpha = P.head.link; Roving pointer in Q PolyTerm beta = head.link; Pointer to the node behind beta, used in insertion to Q Data Structures 140 J.E.D.I PolyTerm sigma = head; PolyTerm tau; while true{ Current term in P current term in Q if alpha.expo beta.expo { Advance pointers in Q sigma = beta; beta = beta.link; } else if alpha.expo beta.expo { Insert the current term in P to Q tau = new PolyTerm; tau.coef = alpha.coef; tau.expo = alpha.expo; sigma.link = tau; tau.link = beta; sigma = tau; alpha = alpha.link; Advance pointer in P } else { Terms in P and Q can be added if alpha.expo 0 return; The sum is already in Q else{ beta.coef = beta.coef + alpha.coef; If adding will cause to cancel out the term if beta.coef == 0{ tau = beta; sigma.link = beta.link; beta = beta.link; } else{ Advance pointers in Q sigma = beta; beta = beta.link; } Advance pointer in P alpha = alpha.link; } } } } Polynomial Subtraction